Material:
'''
Crystal structures (calculated, from a machine-learned potential, ±0.03 eV/atom)

NbPCl10
Space group P-1 (No. 2), 24 atoms in the conventional cell
Cell: a = 6.759 Å, b = 7.108 Å, c = 13.221 Å, α = 90.29 °, β = 92.01 °, γ = 105.67 °
Nb ×1; neighbours 6 Cl at 2.34–2.37 Å
Nb ×1; neighbours 6 Cl at 2.34–2.36 Å
P ×2; neighbours 4 Cl at 1.93 Å
Cl ×2; neighbours 1 Nb at 2.34 Å
Cl ×2; neighbours 1 Nb at 2.36 Å
Cl ×2; neighbours 1 Nb at 2.35 Å
Cl ×2; neighbours 1 Nb at 2.35 Å
Cl ×2; neighbours 1 Nb at 2.37 Å
Cl ×2; neighbours 1 Nb at 2.34 Å
Cl ×2; neighbours 1 P at 1.93 Å
Cl ×2; neighbours 1 P at 1.93 Å
Cl ×2; neighbours 1 P at 1.93 Å
Cl ×2; neighbours 1 P at 1.94 Å
Volume 305.5 Å³ per formula unit, formation energy -1.126 eV/atom

NbP4S10Cl5
Space group P-1 (No. 2), 40 atoms in the conventional cell
Cell: a = 9.471 Å, b = 10.761 Å, c = 11.319 Å, α = 71.27 °, β = 68.09 °, γ = 67.43 °
Nb ×2; neighbours 6 Cl at 2.25–2.56 Å
P ×2; neighbours 4 S at 1.91–2.10 Å
P ×2; neighbours 4 S at 1.91–2.10 Å
P ×2; neighbours 4 S at 1.91–2.10 Å
P ×2; neighbours 4 S at 1.91–2.10 Å
S ×2; neighbours 1 P at 1.91 Å
S ×2; neighbours 2 P at 2.09 Å
S ×2; neighbours 2 P at 2.10 Å
S ×2; neighbours 2 P at 2.10 Å
S ×2; neighbours 1 P at 1.91 Å
S ×2; neighbours 2 P at 2.10 Å
S ×2; neighbours 1 P at 1.91 Å
S ×2; neighbours 2 P at 2.10 Å
S ×2; neighbours 1 P at 1.91 Å
S ×2; neighbours 2 P at 2.09 Å
Cl ×2; neighbours 1 Nb at 2.30 Å
Cl ×2; neighbours 2 Nb at 2.55 Å
Cl ×2; neighbours 1 Nb at 2.25 Å
Cl ×2; neighbours 1 Nb at 2.30 Å
Cl ×2; neighbours 1 Nb at 2.25 Å
Volume 483.3 Å³ per formula unit, formation energy -0.567 eV/atom

NbP4S5Cl5
Space group P2_1/c (No. 14), 60 atoms in the conventional cell
Cell: a = 6.786 Å, b = 12.948 Å, c = 17.313 Å, β = 103.78 °
Nb ×4; neighbours 5 Cl at 2.25–2.34 Å, 1 P at 2.74 Å
P ×4; neighbours 2 S at 2.08 Å, 1 P at 2.29 Å, 1 Nb at 2.74 Å
P ×4; neighbours 3 S at 2.11 Å
P ×4; neighbours 3 S at 2.12–2.13 Å
P ×4; neighbours 2 S at 2.11 Å, 1 P at 2.29 Å
S ×4; neighbours 2 P at 2.08–2.13 Å
S ×4; neighbours 2 P at 2.11 Å
S ×4; neighbours 2 P at 2.08–2.12 Å
S ×4; neighbours 2 P at 2.11 Å
S ×4; neighbours 2 P at 2.11 Å
Cl ×4; neighbours 1 Nb at 2.33 Å
Cl ×4; neighbours 1 Nb at 2.34 Å
Cl ×4; neighbours 1 Nb at 2.33 Å
Cl ×4; neighbours 1 Nb at 2.25 Å
Cl ×4; neighbours 1 Nb at 2.31 Å
Volume 369.3 Å³ per formula unit, formation energy -0.681 eV/atom
'''

Request:
Copy the lines before this exactly.

Reply:
Crystal structures (calculated, from a machine-learned potential, ±0.03 eV/atom)

NbPCl10
Space group P-1 (No. 2), 24 atoms in the conventional cell
Cell: a = 6.759 Å, b = 7.108 Å, c = 13.221 Å, α = 90.29 °, β = 92.01 °, γ = 105.67 °
Nb ×1; neighbours 6 Cl at 2.34–2.37 Å
Nb ×1; neighbours 6 Cl at 2.34–2.36 Å
P ×2; neighbours 4 Cl at 1.93 Å
Cl ×2; neighbours 1 Nb at 2.34 Å
Cl ×2; neighbours 1 Nb at 2.36 Å
Cl ×2; neighbours 1 Nb at 2.35 Å
Cl ×2; neighbours 1 Nb at 2.35 Å
Cl ×2; neighbours 1 Nb at 2.37 Å
Cl ×2; neighbours 1 Nb at 2.34 Å
Cl ×2; neighbours 1 P at 1.93 Å
Cl ×2; neighbours 1 P at 1.93 Å
Cl ×2; neighbours 1 P at 1.93 Å
Cl ×2; neighbours 1 P at 1.94 Å
Volume 305.5 Å³ per formula unit, formation energy -1.126 eV/atom

NbP4S10Cl5
Space group P-1 (No. 2), 40 atoms in the conventional cell
Cell: a = 9.471 Å, b = 10.761 Å, c = 11.319 Å, α = 71.27 °, β = 68.09 °, γ = 67.43 °
Nb ×2; neighbours 6 Cl at 2.25–2.56 Å
P ×2; neighbours 4 S at 1.91–2.10 Å
P ×2; neighbours 4 S at 1.91–2.10 Å
P ×2; neighbours 4 S at 1.91–2.10 Å
P ×2; neighbours 4 S at 1.91–2.10 Å
S ×2; neighbours 1 P at 1.91 Å
S ×2; neighbours 2 P at 2.09 Å
S ×2; neighbours 2 P at 2.10 Å
S ×2; neighbours 2 P at 2.10 Å
S ×2; neighbours 1 P at 1.91 Å
S ×2; neighbours 2 P at 2.10 Å
S ×2; neighbours 1 P at 1.91 Å
S ×2; neighbours 2 P at 2.10 Å
S ×2; neighbours 1 P at 1.91 Å
S ×2; neighbours 2 P at 2.09 Å
Cl ×2; neighbours 1 Nb at 2.30 Å
Cl ×2; neighbours 2 Nb at 2.55 Å
Cl ×2; neighbours 1 Nb at 2.25 Å
Cl ×2; neighbours 1 Nb at 2.30 Å
Cl ×2; neighbours 1 Nb at 2.25 Å
Volume 483.3 Å³ per formula unit, formation energy -0.567 eV/atom

NbP4S5Cl5
Space group P2_1/c (No. 14), 60 atoms in the conventional cell
Cell: a = 6.786 Å, b = 12.948 Å, c = 17.313 Å, β = 103.78 °
Nb ×4; neighbours 5 Cl at 2.25–2.34 Å, 1 P at 2.74 Å
P ×4; neighbours 2 S at 2.08 Å, 1 P at 2.29 Å, 1 Nb at 2.74 Å
P ×4; neighbours 3 S at 2.11 Å
P ×4; neighbours 3 S at 2.12–2.13 Å
P ×4; neighbours 2 S at 2.11 Å, 1 P at 2.29 Å
S ×4; neighbours 2 P at 2.08–2.13 Å
S ×4; neighbours 2 P at 2.11 Å
S ×4; neighbours 2 P at 2.08–2.12 Å
S ×4; neighbours 2 P at 2.11 Å
S ×4; neighbours 2 P at 2.11 Å
Cl ×4; neighbours 1 Nb at 2.33 Å
Cl ×4; neighbours 1 Nb at 2.34 Å
Cl ×4; neighbours 1 Nb at 2.33 Å
Cl ×4; neighbours 1 Nb at 2.25 Å
Cl ×4; neighbours 1 Nb at 2.31 Å
Volume 369.3 Å³ per formula unit, formation energy -0.681 eV/atom